
sleeping through the night

The page is interrupted here by calculated results:
'''
Bond lengths by coordination number (computed)

| bond | neighbours | average length, median (Å) | average length, middle 80% (Å) | crystals | example |
| --- | --- | --- | --- | --- | --- |
| Hf–O | 4 | 2.00 | 1.96–2.15 | 6 | Li3HfO3 |
| Ta–O | 4 | 1.91 | 1.84–2.08 | 18 | TaNbO5 |
| W–O | 4 | 1.78 | 1.77–1.88 | 215 | Pr2W3O12 |
| Re–O | 4 | 1.73 | 1.72–1.77 | 112 | ErRe2O8 |
| Os–O | 4 | 1.71 | 1.70–2.07 | 7 | BaOsO2 |
| Ir–O | 4 | 1.92 | 1.91–2.06 | 15 | Ba6MgIrNb2Cl2O12 |
| Pt–O | 4 | 2.00 | 1.97–2.05 | 60 | BaEu2PtO5 |
| Au–O | 4 | 1.99 | 1.98–2.02 | 106 | SrAu2O4 |
| Hg–O | 4 | 2.19 | 2.01–2.28 | 17 | Hg5Br2O4 |
'''

Can You Sleep Train and Bed Share? Everything You Need to Know

Can You Sleep Train and Bed Share? Everything You Need to Know

When bed sharing, babies often depend on feeding and close contact with a parent to fall asleep. This dependence usually extends to night wakings, where they need the same conditions to fall back asleep. Asking your baby to self-soothe and sleep independently while the things they rely on, such as nursing or physical contact, are right there but unavailable can be very confusing and counterproductive.

When to Ditch the Bottle: A Supportive Guide for Tired Parents

When to Ditch the Bottle: A Supportive Guide for Tired Parents

As a mom who's been through the ups and downs of babyhood, toddlerhood, and everything in between, I know firsthand how much you rely on that trusty bottle to get through the day (and sometimes night!). A common question as a sleep consultant is, “When should we start saying goodbye to the bottle?” It's a milestone that’s both exciting and a little daunting. But don’t worry—making this change doesn’t have to be stressful! With a little understanding of when and why to do it, you can help your little one transition smoothly while supporting their overall health and development.

Sleep Training: Deciding If It's Right for You

Sleep Training: Deciding If It's Right for You

Every parent wants their child to get healthy sleep. Not every baby will be a great sleeper. The majority need some help learning to sleep well. But how to go about teaching your child to be a great sleeper can be a hard decision to make.

Will Melatonin Help My Child Sleep Through The Night?

Will Melatonin Help My Child Sleep Through The Night?

The text is interrupted here by a data listing:
____________
Crystal structures (computed, machine-learned potential, ±5 kJ/mol per atom)

### Dy2Te3Se
Space group P2_1 (No. 4), 12 atoms in the conventional cell
Cell: a = 5.620 Å, b = 8.283 Å, c = 8.924 Å, β = 108.27 °
Dy ×2 at 0.4176 0.9044 0.3322; neighbours 2 Se at 2.86 Å, 3 Te at 2.91–3.04 Å
Dy ×2 at 0.2726 0.3580 0.0495; neighbours 1 Se at 2.89 Å, 4 Te at 3.03–3.06 Å
Te ×2 at 0.1411 0.6666 0.7842; neighbours 1 Se at 2.64 Å, 1 Te at 3.20 Å
Te ×2 at 0.2439 0.9944 0.9841; neighbours 4 Dy at 3.04–3.06 Å, 1 Te at 3.20 Å
Te ×2 at 0.5729 0.0485 0.6454; neighbours 3 Dy at 2.91–3.03 Å
Se ×2 at 0.8972 0.8570 0.2910; neighbours 1 Te at 2.64 Å, 3 Dy at 2.86–2.89 Å
Volume 197.2 Å³ per formula unit, formation energy -752 kJ/mol

### DySi
Space group Cmcm (No. 63), 8 atoms in the conventional cell
Cell: a = 4.222 Å, b = 10.460 Å, c = 3.821 Å
Dy ×4 at 0.0000 0.3591 0.7500; neighbours 7 Si at 2.93–3.10 Å, 10 Dy at 3.51–4.22 Å
Si ×4 at 0.0000 0.0757 0.7500; neighbours 2 Si at 2.48 Å, 7 Dy at 2.93–3.10 Å
Volume 42.2 Å³ per formula unit, formation energy -171 kJ/mol

### DySi
Space group Pnma (No. 62), 8 atoms in the conventional cell
Cell: a = 7.825 Å, b = 3.821 Å, c = 5.639 Å
Dy ×4 at 0.6793 0.2500 0.3843; neighbours 7 Si at 2.93–3.12 Å, 10 Dy at 3.58–4.20 Å
Si ×4 at 0.5377 0.2500 0.8714; neighbours 2 Si at 2.47 Å, 7 Dy at 2.93–3.12 Å
Volume 42.2 Å³ per formula unit, formation energy -170 kJ/mol
____________
The text goes on here.

If you’ve considered giving your kiddos melatonin gummies to solve bedtime battles and night wakings you are not alone. Unfortunately, it doesn’t eliminate night wakings and is a band-aid fix. Melatonin is also not recommended for most kids. Here is what you need to know about melatonin.

Is Hunger Causing Night Wakings?

Is Hunger Causing Night Wakings?

How do you know if your baby is waking from hunger at night? Take a peek at this checklist to help you figure out if your little one still needs a night feed or is ready to sleep longer stretches at night. Often times a baby is simply accustomed to a feed to help get back to sleep. Once you know if this is the case or not, you can move forward more confidently.

Is Hiring A Sleep Consultant Worth It?

Is Hiring A Sleep Consultant Worth It?

I became a mom 11 years ago and didn’t even know sleep consultants were a thing. I also knew very little about sleep in general. When I was pregnant, I spent lots of time learning about the development of the little human growing inside me, took breastfeeding classes, watched videos on swaddling, attended infant CPR and read books about infant development.  But where was the information about sleep?

So, I did what most new moms do. I Googled ‘how to get your baby to sleep more’ in the wee hours of the night. I also asked my friends and family for advice and eventually read several books about infant sleep.

Two Things You Can Do To Eliminate Night Feeds

Two Things You Can Do To Eliminate Night Feeds

We all function best with an uninterrupted good night’s sleep. When you have a baby, it’s inevitable that sleep will be fragmented for some time during those first few months. But how long will it take for a baby to drop night feeds and start sleeping through the night?

Snoring, Mouth Breathing And Sleep—What Every Mom Needs To Know

Snoring, Mouth Breathing And Sleep—What Every Mom Needs To Know

Snoring and mouth breathing can be a sign that your little one is not getting restorative nighttime sleep. If your baby or toddler snore loudly or breath with their mouth open a visit to your pediatrician is a must. It could be the cause of nighttime sleep struggles and more.

The Dream feed And Why I'm Not A Fan

The Dream feed And Why I'm Not A Fan

____________
## Crystal structure (calculated, machine-learned potential, ±0.04 eV per atom)

### U3W2O17F2
Space group C2/m (No. 12), 96 atoms in the conventional cell
Cell: a = 13.735 Å, b = 17.013 Å, c = 9.785 Å, β = 125.57 °
U ×8 at 0.5482 0.7478 0.8446
U ×4 at 0.1698 0.0000 0.6204
W ×8 at 0.2368 0.7683 0.6518
O ×8 at 0.3774 0.7423 0.8613
O ×8 at 0.6226 0.2432 0.6743
O ×8 at 0.6432 0.2485 0.4144
O ×8 at 0.7598 0.1332 0.6846
O ×8 at 0.5438 0.8514 0.8555
O ×8 at 0.2441 0.8711 0.6640
O ×8 at 0.5492 0.6445 0.8315
O ×4 at 0.1623 0.0000 0.4341
O ×4 at 0.4118 0.0000 0.8128
O ×4 at 0.1931 0.0000 0.8170
F ×4 at 0.5000 0.4247 0.5000
F ×4 at 0.7500 0.7500 0.0000
Volume 464.9 Å³ per formula unit, formation energy -52.40 eV per formula unit
____________

If you’re a parent, you’ve most likely struggled with multiple night wakings at some point. That ultimately leads to parents googling how to find a “fix” and help their baby sleep longer stretches at night. One popular “solution” is the dream feed. I’m not a fan. Let me explain more about it and why.

Benefits of Sleep For Babies & Kids

Benefits of Sleep For Babies & Kids

One of the most frustrating sleep myths out there is parents hearing they should sacrifice sleep for several years once their baby is born. Sleep deprivation is a serious problem and not a badge of honor. How is sacrificing your health and mood something that should be done for several years? And, if you’re exhausted from a broken night’s sleep, your child must be feeling it too.